Exercise.
Write out the line further down that has "SbF5".

Given.
+++
CuLa3MSe7 (P6_3), M = Si, Ge and Sn (calculated, ±0.7 kcal/mol per atom)

compound: CuLa3SiSe7, CuLa3GeSe7, CuLa3SnSe7
a (Å): 10.684, 10.695, 10.697
c (Å): 6.042, 6.090, 6.227
formation energy (kcal/mol): -469, -454, -455

---

Crystal structure (±0.03 eV/atom)

CuLa2Se4O12
Space group P2_1/c (No. 14), 38 atoms in the conventional cell
Cell: a = 10.484 Å, b = 7.110 Å, c = 8.407 Å, β = 110.82 °
La ×4; neighbours 10 O at 2.47–2.82 Å
Cu ×2; neighbours 4 O at 1.91–1.94 Å
Se ×4; neighbours 3 O at 1.68–1.72 Å
Se ×4; neighbours 3 O at 1.68–1.72 Å
O ×4; neighbours 1 Se at 1.72 Å, 3 La at 2.56–2.75 Å
O ×4; neighbours 1 Se at 1.68 Å, 2 La at 2.54–2.82 Å
O ×4; neighbours 1 Se at 1.69 Å, 2 La at 2.50–2.55 Å
O ×4; neighbours 1 Se at 1.68 Å, 2 La at 2.47–2.53 Å
O ×4; neighbours 1 Se at 1.69 Å, 1 Cu at 1.91 Å
O ×4; neighbours 1 Se at 1.72 Å, 1 Cu at 1.94 Å, 1 La at 2.70 Å
Volume 292.8 Å³ per formula unit, formation energy -1.838 eV/atom

---

Solid-state reactions, energies at 0 K

2 La2Se3 + 3 ZrI4 ⟶ 4 LaI3 + 3 ZrSe2
Formation energies (eV): La2Se3 -11.52; ZrI4 -5.16; LaI3 -6.98; ZrSe2 -4.56.
ΔE = 4×(-6.98) + 3×(-4.56) − 2×(-11.52) − 3×(-5.16) = -3.08 ± 0.8 eV

BeTe + CdBr2 ⟶ BeBr2 + CdTe
Formation energies (eV): BeTe -1.12; CdBr2 -3.16; BeBr2 -3.67; CdTe -1.06.
ΔE = 1×(-3.67) + 1×(-1.06) − 1×(-1.12) − 1×(-3.16) = -0.45 ± 0.15 eV

3 Na2S + 2 LaBr3 ⟶ 6 NaBr + La2S3
Formation energies (eV): Na2S -3.852; LaBr3 -9.172; NaBr -3.680; La2S3 -12.452.
ΔE = 6×(-3.680) + 1×(-12.452) − 3×(-3.852) − 2×(-9.172) ≈ -4.63 ± 0.4 eV

2 K3N + 3 SrS ⟶ 3 K2S + Sr3N2
Formation energies (eV): K3N 1.93; SrS -4.97; K2S -3.76; Sr3N2 -2.96.
ΔE = 3×(-3.76) + 1×(-2.96) − 2×(1.93) − 3×(-4.97) = -3.19 ± 0.5 eV

---

Lowest-energy products of mixtures of solids, 0 K

La2Se3 + Rh2Se3: no products of lower energy found
B2O3 + In: no products of lower energy found
4 AsF3 + 3 Th → 4 As + 3 ThF4   -685 ± 9 kcal/mol
As2S3 + 3 Ca → 2 As + 3 CaS   -320 ± 6 kcal/mol
NiS + Ca → Ni + CaS   -92 ± 2 kcal/mol
Na2S + Be: no products of lower energy found
3 IrS2 + 4 Ho → 3 Ir + 2 Ho2S3   -457 ± 10 kcal/mol
Lu2O3 + Rh: no products of lower energy found
SbF5 + TcF4: no products of lower energy found
Sb2O5 + V2O5: no products of lower energy found

---

La2Se3 + Rb2Se -> 2 RbLaSe2   -1.15 ± 0.2 eV
OsO2 + V2O5: no products of lower energy found
SmF3 + KF -> KSmF4   -0.33 ± 0.04 eV

---

La2Se3 + 2 Cs = Cs2Se + 2 LaSe
Formation energies (kJ/mol): La2Se3 -1111.04; Cs 0.00; Cs2Se -373.93; LaSe -426.77.
ΔE = 1×(-373.93) + 2×(-426.77) − 1×(-1111.04) − 2×(0.00) ≈ -116 ± 30 kJ/mol

PtI4 + BeI2: no products of lower energy found

InI3 + Ir: no products of lower energy found

IrTe2 + SrTe: no products of lower energy found

BeCl2 + SiCl4: no products of lower energy found

3 SiO2 + 4 Tm = 3 Si + 2 Tm2O3
Formation energies (kJ/mol): SiO2 -922; Tm 0; Si 0; Tm2O3 -1901.
ΔE = 3×(0) + 2×(-1901) − 3×(-922) − 4×(0) = -1036 ± 20 kJ/mol

ScI3 + Hg2I2: no products of lower energy found

Li2Te + Os: no products of lower energy found

SiO2 + Tc2O7: no products of lower energy found

NaF + Mn: no products of lower energy found

---

Bond lengths by coordination number

- La(III)–Se: neighbours 6, average length, median 3.00 Å, average length, middle 80% 2.95–3.02 Å, crystals 5, example MgLa2Se4
- Ce(III)–Se: neighbours 6, average length, median 2.97 Å, average length, middle 80% 2.92–2.99 Å, crystals 5, example NaCeSe2
+++

Solution.
SbF5 + TcF4: no products of lower energy found